Tutu and Ballet News

**Ballet Goes Bonkers: A Tutu-tastic Takeover!**

Oh, darling! Hold onto your tiaras because the world of ballet has gone utterly bonkers. Yes, you read that right! It's not just about pliés and pirouettes anymore. Forget your stately ballerinas in white tutus – this is a full-on tutu-tastic explosion of pink, fluff, and…well, shall we just say, a *little* bit of chaos!

It all started, naturally, in a most *adorable* way. It was the annual Swan Lake production in our fair city. You know, the one where the graceful swan becomes a tormented beauty…all very, very, *very* traditional. Well, in the midst of a *stunning* arabesque by the leading ballerina, disaster struck! Not a single feather! Imagine: a graceful, ethereal ballerina, soaring through the air, looking utterly angelic…but with not a single feathery adornment. It was truly a tragedy, darling, a tragicomic scene that made even the most serious ballet critic chuckle.

But this wasn't just a one-time glitch, no, no, no, it was just the beginning. The following week, the Nutcracker. Now, darling, the Nutcracker is all about magic, whimsy, and...yes...magical fluffy tutus! Well, imagine the audience's collective gasp when, in the midst of a grand, snowflake pas de deux, a rather portly mouse jumped up, grabbed a ballerina's tutu...and...well...it looked like a dog trying to bury a bone. It was truly, truly hilarious!

But the worst was yet to come. In the last act, where the sugar plum fairy makes her grand entrance, a flock of what appeared to be rather disgruntled pigeons descended upon the stage! This was not your average ballet blunder. This was pandemonium, utter, absolute chaos. We’re talking flapping wings, scattering confetti, and a whole lot of very shocked ballerinas who clearly were not ready to fight off a horde of avian aggressors in their sequined leotards.

Of course, the show had to be stopped. But you know what, darling? The audience loved it. They laughed, they applauded, they shrieked with glee! This wasn't a "should have been" or a "must-see" moment. This was pure, unadulterated "you simply had to be there" comedy! It was a truly remarkable, unexpected moment. The ballet world was shaken to its core!

And then, something rather magical happened. After the mayhem died down, ballet companies all over the world started embracing the chaotic tutu-tastic moments. Why? Well, the truth is, we’ve been so busy focused on "perfection," we've forgotten about the pure joy of movement, of performance, and...well...of sheer theatrical absurdity!

Now, darling, the entire ballet scene is being injected with a touch of theatrical anarchy! Ballerinas are dancing with feather boas, confetti is flying during every pirouette, and the audiences are loving every chaotic minute of it.

You know, it's truly refreshing. Forget perfection, let’s embrace the utterly fabulous! So go on, grab your favourite feather boa, a tutu, a bottle of bubbly (it's good for the spirit!), and get ready to let the mayhem begin! After all, life is too short to take ourselves too seriously, and ballet…well, ballet should be fun!

The New Ballet Rules
  • Don’t take yourself too seriously! Embrace the absurdity!
  • A sprinkle of feathers can only enhance a graceful swan!
  • Confetti? A must-have for a captivating choreography.
  • Pink tutus with sparkles? You bet! It’s time to embrace the extraordinary.
  • If a feathered friend (or two) join the stage during the Swan Lake pas de deux, let it happen. Don’t try to control everything!
  • Remember, a happy ballerina is the most magical sight of all!

So, darling, next time you see a ballet production, remember to keep an open mind! It's not all about tradition anymore. It’s time to dance with a little bit of madness and enjoy the delightful chaos!

From my ballet slippers to yours,

Penelope Plum

Your tutu-tastic guide to the ballet world

# Task
Give each line further on that contains "calculated".

# Data
____________
Interaction energies (calculated, gas phase, molecules kept rigid in the shapes that they have in contact, zero with the same shapes far apart, ±0.4 kJ/mol)

**COCCN=O and C#C (acetylene), O···C**

distance (Å): energy (kJ/mol)
2.77: -4.2
2.97: -12.4
3.17: -14.2
3.37: -13.3
3.57: -11.3
3.87: -8.3
4.17: -5.8
4.67: -3.1
5.17: -1.6
6.17: -0.5
7.17: -0.2
9.17: 0.0

**C=NCC(C)=O and CC(C)=O (acetone), O···C**

2.66: -19.9
2.86: -27.8
3.06: -29.7
3.26: -28.6
3.46: -26.1
3.76: -21.7
4.06: -17.6
4.56: -12.2
5.06: -8.5
6.06: -4.4
7.06: -2.6
9.06: -1.1

**CC(=O)[O-] (acetate) and CCO (ethanol), O···H**

1.29: -45.7
1.49: -82.6
1.69: -90.4
1.89: -86.2
2.09: -77.6
2.39: -63.7
2.69: -51.5
3.19: -36.7
3.69: -26.9
4.69: -15.9
5.69: -10.2
7.69: -5.3

**CNC (dimethylamine) and CC(C)(C)C (neopentane), N···C**

3.37: -6.4
3.57: -10.1
3.77: -11.0
3.97: -10.5
4.17: -9.4
4.47: -7.4
4.77: -5.6
5.27: -3.4
5.77: -2.1
6.77: -0.8
7.77: -0.4
9.77: -0.1
____________

# Answer
Interaction energies (calculated, gas phase, molecules kept rigid in the shapes that they have in contact, zero with the same shapes far apart, ±0.4 kJ/mol)